Purpose & Destination
After a meditation is over, sometimes do you think, “My mind was racing, I couldn’t quiet my thoughts”?
Being that I’m in this particular practice, I hear that come up once in a while with people. It could be that certain situations are weighing on you whether it’s work related or personal. When I hear someone say, “My mind was racing, all I could think about was work” – the person tends to express it as if it was let down.
'''
Reaction energies (calculated, isolated molecules, 298.15 K, ±3 kJ/mol):

reaction: heat of reaction (kJ/mol)
- O=[N+]([O-])c1cccc(CCl)n1 + O (water) -> ClCc1ccccn1 (2-chloromethylpyridine) + O[N+](=O)[O-] (nitric acid): 117.8
- O=[N+]([O-])c1cccnc1CCl + O (water) -> ClCc1ccccn1 (2-chloromethylpyridine) + O[N+](=O)[O-] (nitric acid): 105.9
- ClC(Cl)c1cccnc1-c1ccncc1 + Cl (hydrogen chloride) -> ClCc1cccnc1-c1ccncc1 + ClCl (chlorine): 106.3
- CCl (chloromethane) + Cc1cccnc1-c1ccncc1 -> ClCc1cccnc1-c1ccncc1 + C (methane): -12.9
- OCc1ncccc1-c1ccncc1 + Cl (hydrogen chloride) -> ClCc1ncccc1-c1ccncc1 + O (water): -14.9
- ClCc1ncccc1-c1ccncc1Cl + Cl (hydrogen chloride) -> ClCc1ncccc1-c1ccncc1 + ClCl (chlorine): 117.7
- ClCc1nc(Cl)ccc1C1CCC1 + Cl (hydrogen chloride) -> ClCc1ncccc1C1CCC1 + ClCl (chlorine): 128.0
- O=[N+]([O-])c1ccc(C2CCC2)c(CCl)n1 + O (water) -> ClCc1ncccc1C1CCC1 + O[N+](=O)[O-] (nitric acid): 121.2
'''
The page goes on here.
Maybe the person’s expectations were to have a full-blown psychic past life multi-dimensional visualization reading, but I’m here to assure you that if you do think about work or family during a meditation then that is actually a good thing. During the time period of a deep calmness, there is no wrong way to think. The mind is not “racing” it’s working, it’s active. You are activating your core self which is the purest of angelic light. You have to trust in what your body is producing during a deep calmness. Let me give you an example: A lady that attended a session at the studio explained to me after the session was over that her mother is severely ill and that she’s in the hospital all the way across the country. This was of course a big concern for the client. I wanted to outline a couple things to her.
Unrelated to the text above, a data listing:
Proton affinities of CC(C)COCF (calculated, gas phase, 298.15 K, machine-learned potential, ±0.4 kcal/mol)

ion formed	atom	proton affinity (kcal/mol)
CC(C)C[OH+]CF	O	186.2


Molecules relaxed and distorted: calculated positions (Å); atoms in the order of the SMILES, hydrogens last

## COC(=O)[C@H](CF)c1ccccc1

7.839 eV higher:
24
positions
C -0.141 1.559 -3.375
O 0.346 0.548 -2.383
C -0.756 0.084 -1.586
O -1.825 0.577 -1.619
C -0.183 -1.021 -0.637
C -1.220 -2.068 -0.503
F -1.349 -2.728 -1.592
C 0.183 -0.236 0.808
C -0.595 0.481 1.335
C -0.329 1.064 2.616
C 1.155 0.707 3.017
C 1.889 -0.051 2.463
C 1.696 -0.507 1.120
H -0.569 2.433 -2.684
H 0.574 1.772 -3.980
H -0.889 1.234 -3.874
H 0.713 -1.293 -1.129
H -2.135 -1.664 -0.035
H -0.852 -2.706 0.335
H -1.611 0.707 0.874
H -0.836 1.588 3.208
H 1.418 1.229 4.121
H 2.851 -0.197 2.807
H 2.249 -1.159 0.770

Relaxed:
24
positions
C -0.180 1.563 -3.319
O 0.262 0.520 -2.441
C -0.672 0.086 -1.589
O -1.801 0.506 -1.554
C -0.119 -0.966 -0.650
C -1.163 -2.035 -0.400
F -1.428 -2.705 -1.585
C 0.294 -0.331 0.661
C -0.594 0.472 1.379
C -0.217 1.013 2.602
C 1.048 0.759 3.121
C 1.938 -0.038 2.410
C 1.561 -0.580 1.186
H -0.481 2.434 -2.744
H 0.673 1.793 -3.948
H -1.019 1.221 -3.917
H 0.753 -1.422 -1.117
H -2.092 -1.592 -0.049
H -0.794 -2.761 0.323
H -1.574 0.681 0.972
H -0.912 1.636 3.149
H 1.340 1.183 4.072
H 2.923 -0.236 2.805
H 2.256 -1.197 0.632

## C#CCCCc1ccccc1

4.859 eV higher:
23
positions
C 1.151 3.316 1.051
C 1.245 2.228 1.442
C 1.157 0.673 1.909
C 1.934 -0.082 0.717
C 1.346 -0.089 -0.679
C -0.123 -0.439 -0.721
C -0.253 -1.739 -0.791
C -1.678 -2.346 -0.824
C -2.801 -1.358 -0.949
C -2.470 0.110 -0.870
C -1.177 0.518 -0.886
H 1.206 4.246 0.912
H 1.549 0.596 2.752
H 0.125 0.422 1.784
H 3.012 0.097 0.816
H 1.897 -1.186 1.123
H 1.941 -0.634 -1.402
H 1.467 0.967 -0.878
H 0.474 -2.385 -0.849
H -2.083 -3.201 -0.796
H -3.701 -1.733 -0.941
H -3.181 0.752 -1.012
H -0.855 1.562 -0.696

Relaxed:
23
positions
C 1.249 3.307 1.177
C 1.179 2.136 1.457
C 1.113 0.708 1.766
C 1.889 -0.146 0.760
C 1.359 -0.024 -0.671
C -0.071 -0.471 -0.793
C -0.389 -1.830 -0.820
C -1.711 -2.253 -0.881
C -2.742 -1.318 -0.915
C -2.439 0.038 -0.891
C -1.112 0.457 -0.830
H 1.305 4.342 0.944
H 1.509 0.544 2.769
H 0.067 0.399 1.781
H 2.941 0.143 0.780
H 1.830 -1.188 1.082
H 1.989 -0.628 -1.327
H 1.450 1.012 -0.998
H 0.408 -2.562 -0.798
H -1.939 -3.309 -0.907
H -3.771 -1.645 -0.963
H -3.232 0.771 -0.918
H -0.879 1.514 -0.803
Back to the text.
You inherently and naturally produce positive results, it’s in our genetics. Meaning even though she was feeling the worry of her mothers illness, when grounded into a fluent calmness her thought projection instinctively awakened the heart emotion. So she visited her mother’s hospital room telepathically. It’s like wishing someone well when they are sick. You could be hundreds of miles apart, but you are thought projecting about them praying for a healthy outcome. The only difference is during a meditation session you are hoping and praying with an distinctive purpose. So you might say, “Ah I couldn’t quiet my mind, my mom’s illness is really concerning me and I couldn’t stop thinking about her during the session.”
And I say, “Job well done, you did GREAT. I’m willing to bet your mother felt your loving presence in her hospital room.”
This is why I feel that thinking during a deep calmness about something that’s weighing on you is absolutely a good thing! By all means it’s not a let-down in fact it’s actually very effective on many levels.
Now with a “destination” – you can emotionally or visually go to a hospital room as I outlined earlier. You can easily telepathically travel to anywhere where you like. A portion of the guided meditation I do at the studio during a session is I’ll tell someone to, “Go to a outdoor environment that holds special memories.”
In some cases the person will travel back in time to a childhood memory where a meaningful landscape location holds a connection within them. That’s an example of going to a destination, which is extremely effective because now you are traveling back in time, seeing and feeling with your higher soul self. Your view, your vision, your consciousness is illuminated during this window of concentration which leads to a healthy response inside you. I believe this footprint of approach will hold its place in mental/emotional health in future years to come. The body heals itself, the medicine is already inside of us.